A new and innovative conservation grazing method, using sheep fitted with ‘Nofence’ collars, is being trialled at RSPB Geltsdale in Cumbria.
The page is interrupted here by calculated results:
+++
Crystal structures (computed, ±5 kJ/mol per atom)

LaBiV2O8
Space group I-4m2 (No. 119), 24 atoms in the conventional cell
Cell: a = 7.364 Å, c = 6.462 Å
La ×2; neighbours 8 O at 2.43–2.53 Å
V ×2; neighbours 4 O at 1.72 Å
V ×2; neighbours 4 O at 1.71 Å
Bi ×2; neighbours 8 O at 2.41–2.49 Å
O ×8; neighbours 1 V at 1.72 Å, 1 Bi at 2.41 Å, 1 La at 2.53 Å
O ×8; neighbours 1 V at 1.71 Å, 1 La at 2.43 Å, 1 Bi at 2.49 Å
Volume 175.2 Å³ per formula unit, formation energy -2962 kJ/mol

ZnLa2BiO6
Space group R-3 (No. 148), 30 atoms in the conventional cell
Cell: a = 5.916 Å, c = 13.815 Å
La ×6; neighbours 9 O at 2.37–3.11 Å
Zn ×3; neighbours 6 O at 2.09 Å
Bi ×3; neighbours 6 O at 2.20 Å
O ×18; neighbours 1 Zn at 2.09 Å, 1 Bi at 2.20 Å, 3 La at 2.37–3.11 Å
Volume 139.6 Å³ per formula unit, formation energy -2345 kJ/mol

La4Bi2S9
Space group Pnma (No. 62), 60 atoms in the conventional cell
Cell: a = 28.390 Å, b = 4.007 Å, c = 12.829 Å
La ×4; neighbours 7 S at 2.81–3.07 Å
La ×4; neighbours 8 S at 2.87–3.20 Å
La ×4; neighbours 8 S at 2.94–3.43 Å
La ×4; neighbours 8 S at 2.93–3.08 Å
Bi ×4; neighbours 7 S at 2.68–3.05 Å
Bi ×4; neighbours 6 S at 2.67–3.05 Å
S ×4; neighbours 4 La at 2.81–2.96 Å
S ×4; neighbours 5 La at 2.91–3.02 Å
S ×4; neighbours 1 Bi at 2.79 Å, 4 La at 3.01–3.07 Å
S ×4; neighbours 1 Bi at 2.68 Å, 4 La at 2.93–3.04 Å
S ×4; neighbours 3 Bi at 2.81–3.05 Å, 2 La at 2.87 Å
S ×4; neighbours 5 La at 2.98–3.00 Å
S ×4; neighbours 3 Bi at 2.67–3.05 Å, 2 La at 3.20–3.43 Å
S ×4; neighbours 3 Bi at 2.79–2.87 Å, 2 La at 2.98 Å
S ×4; neighbours 2 Bi at 2.85 Å, 3 La at 2.94–3.08 Å
Volume 364.9 Å³ per formula unit, formation energy -2526 kJ/mol

La8Bi3Sb3
Space group C2 (No. 5), 28 atoms in the conventional cell
Cell: a = 13.685 Å, b = 9.676 Å, c = 9.667 Å, β = 134.90 °
La ×4; neighbours 3 Sb at 3.20–3.47 Å, 3 Bi at 3.25–3.50 Å, 11 La at 3.62–4.72 Å
La ×4; neighbours 3 Sb at 3.19–3.49 Å, 3 Bi at 3.24–3.51 Å, 11 La at 3.72–4.65 Å
La ×4; neighbours 3 Sb at 3.20–3.49 Å, 3 Bi at 3.24–3.48 Å, 11 La at 3.67–4.70 Å
La ×4; neighbours 3 Sb at 3.19–3.47 Å, 3 Bi at 3.25–3.51 Å, 11 La at 3.67–4.72 Å
Bi ×4; neighbours 8 La at 3.24–3.50 Å
Bi ×2; neighbours 8 La at 3.24–3.51 Å
Sb ×2; neighbours 8 La at 3.19–3.47 Å
Sb ×4; neighbours 8 La at 3.19–3.49 Å
Volume 453.3 Å³ per formula unit, formation energy -1627 kJ/mol

* * *

Relaxed crystal structures (calculated, machine-learned potential, ±5 kJ/mol per atom)

MgSc
Space group Pm-3m (No. 221), 2 atoms in the conventional cell
Cell: a = 3.584 Å
Mg ×1; neighbours 8 Sc at 3.10 Å
Sc ×1; neighbours 8 Mg at 3.10 Å, 6 Sc at 3.58 Å
Volume 46.0 Å³ per formula unit, formation energy -9 kJ/mol
Same arrangement of atoms: YbIn, ErP, MgEr, GdZn

---

Li2V2P3O12
Space group P2_1/c (No. 14), 76 atoms in the conventional cell
Cell: a = 8.315 Å, b = 8.527 Å, c = 14.591 Å, β = 124.67 °
Li ×4; neighbours 4 O at 1.93–2.05 Å
Li ×4; neighbours 4 O at 1.90–2.00 Å
V ×4; neighbours 6 O at 1.87–1.99 Å
V ×4; neighbours 6 O at 1.93–2.06 Å
P ×4; neighbours 4 O at 1.52–1.53 Å
P ×4; neighbours 4 O at 1.50–1.55 Å
P ×4; neighbours 4 O at 1.52–1.54 Å
O ×4; neighbours 1 P at 1.53 Å, 1 V at 1.95 Å, 1 Li at 1.95 Å
O ×4; neighbours 1 P at 1.54 Å, 1 V at 1.88 Å
O ×4; neighbours 1 P at 1.53 Å, 1 V at 1.87 Å
O ×4; neighbours 1 P at 1.54 Å, 1 V at 1.95 Å, 1 Li at 2.00 Å
O ×4; neighbours 1 P at 1.53 Å, 1 V at 1.87 Å
O ×4; neighbours 1 P at 1.50 Å, 1 V at 1.93 Å
O ×4; neighbours 1 P at 1.55 Å, 1 Li at 1.93 Å, 1 V at 1.99 Å
+++
The page goes on here.
Just in time for the ground nesting birds breeding season, it is hoped that three of Britain’s native species will benefit from this new technology and that a flock of Herdwick Sheep will help to create the ideal nesting habitats for some of the UK’s most threatened and much-loved farmland birds at RSPB Geltsdale. Lapwing, Curlew and Skylark are on the UK red list, which means they are at the highest level of conservation concern.
These birds like a good view of what’s around them so that they can look out for predators such as foxes and crows and need to nest in open ground. A key problem in large areas of the uplands is that rush pastures, unless regularly grazed, can grow dense and deter these species from nesting.
A flock of 22 Herdwick sheep have been grazing a 26-acre ‘Nofence’ enclosure since February, to help ensure the areas where the birds prefer to nest are now in perfect condition for them. Since the sheep have now left the area, already Curlew, Lapwing and Skylark have been sighted nesting and the first Lapwing chicks are expected to hatch within the next couple of weeks.
‘Nofence’ is the world’s first virtual fence designed for controlling where animals graze and the system consists of an app and a collar where the two communicate with each other over the mobile network. It means that animals can be kept within a designated area, using this virtual fencing technology. An electric non harmful pulse is triggered initially but the sheep soon learn to follow the audio warning preceding this.
RSPB Geltsdale is a large nature reserve in the North Pennines comprising two upland farms, Geltsdale and Tarnhouse, both over 2000 hectares in size and is an important site for demonstrating how upland habitat management can help reverse the declines of threatened wildlife to create a thriving and diverse upland ecosystem.
The sheep have learned to listen to the audio sounds delivered by their collars which divert them to areas to graze and they will happily nibble any new rush growth and cover the area with dung, which in turn attracts the invertebrates, such as beetles, flies, and earthworms which the birds like to eat.
Curlews, Lapwing and Skylark are all rapidly declining in the UK, since 1995 Curlew and Lapwing have both declined by nearly 50% and Skylark by 14% due to a range of factors including habitat loss and climate change.
RSPB Geltsdale is now mid-trial and early signs are that this new sheep grazing method will deliver results.
Ian Ryding, Warden, RSPB Geltsdale, said: “Curlews, Lapwing, Skylark, and other ground nesting birds urgently need our help. Already these birds are nesting, sitting on their eggs, so this is encouraging to see, and the first Lapwing chicks are expected in the next couple of weeks.”
Next comes calculated results. The text continues afterwards.
=====
## Crystal structures (computed, ±0.05 eV/atom)

### BSiO3
Space group P1 (No. 1), 5 atoms in the conventional cell
Cell: a = 4.533 Å, b = 4.547 Å, c = 4.576 Å, α = 62.34 °, β = 62.42 °, γ = 62.66 °
Si ×1 at 0.1908 0.1909 0.1929; neighbours 3 O at 1.63 Å
B ×1 at 0.5766 0.5766 0.5762; neighbours 3 O at 1.36 Å
O ×1 at 0.3205 0.8901 0.5223; neighbours 1 B at 1.36 Å, 1 Si at 1.63 Å
O ×1 at 0.5225 0.3202 0.8893; neighbours 1 B at 1.36 Å, 1 Si at 1.63 Å
O ×1 at 0.8895 0.5221 0.3193; neighbours 1 B at 1.36 Å, 1 Si at 1.63 Å
Volume 70.4 Å³ per formula unit, formation energy -2.283 eV/atom

### Na4CuAs2O8
Space group P-1 (No. 2), 15 atoms in the conventional cell
Cell: a = 4.840 Å, b = 5.828 Å, c = 6.920 Å, α = 98.06 °, β = 90.83 °, γ = 105.90 °
Na ×2 at 0.2882 0.5726 0.1690; neighbours 6 O at 2.25–2.66 Å
Na ×2 at 0.1629 0.2604 0.5761; neighbours 6 O at 2.35–2.76 Å
Cu ×1 at 0.0000 0.0000 0.0000; neighbours 4 O at 1.94 Å
As ×2 at 0.3995 0.8044 0.7336; neighbours 4 O at 1.67–1.71 Å
O ×2 at 0.6870 0.2726 0.5058; neighbours 1 As at 1.67 Å, 4 Na at 2.29–2.76 Å
O ×2 at 0.2374 0.1488 0.2388; neighbours 1 As at 1.71 Å, 1 Cu at 1.95 Å, 2 Na at 2.39–2.53 Å
O ×2 at 0.2336 0.5700 0.8449; neighbours 1 As at 1.68 Å, 4 Na at 2.25–2.66 Å
O ×2 at 0.6797 0.9389 0.1688; neighbours 1 As at 1.70 Å, 1 Cu at 1.94 Å, 2 Na at 2.44–2.46 Å
Volume 185.6 Å³ per formula unit, formation energy -1.789 eV/atom

### MgMn2V2O7
Space group P1 (No. 1), 12 atoms in the conventional cell
Cell: a = 5.225 Å, b = 5.554 Å, c = 5.626 Å, α = 112.30 °, β = 97.28 °, γ = 99.60 °
Mg ×1 at 0.5215 0.2875 0.7075; neighbours 5 O at 2.02–2.06 Å
Mn ×1 at 0.9649 0.8374 0.2229; neighbours 5 O at 2.09–2.22 Å
Mn ×1 at 0.0041 0.1648 0.8382; neighbours 6 O at 2.08–2.21 Å
V ×1 at 0.6023 0.2375 0.2290; neighbours 5 O at 1.79–2.06 Å
V ×1 at 0.3775 0.7491 0.7499; neighbours 5 O at 1.74–2.15 Å
O ×1 at 0.2374 0.9359 0.5801; neighbours 1 V at 1.83 Å, 1 Mg at 2.06 Å, 2 Mn at 2.13–2.19 Å
O ×1 at 0.7720 0.4328 0.0659; neighbours 1 V at 1.86 Å, 1 Mg at 2.04 Å, 2 Mn at 2.09–2.21 Å
O ×1 at 0.7694 0.1299 0.4697; neighbours 1 V at 1.86 Å, 1 Mg at 2.04 Å, 2 Mn at 2.19 Å
O ×1 at 0.2563 0.5085 0.8609; neighbours 1 V at 1.74 Å, 1 Mg at 2.06 Å, 1 Mn at 2.08 Å
O ×1 at 0.5092 0.5060 0.4906; neighbours 2 V at 1.84–1.87 Å, 1 Mg at 2.02 Å
O ×1 at 0.7140 0.9327 0.9460; neighbours 2 V at 1.84–2.06 Å, 2 Mn at 2.12–2.18 Å
O ×1 at 0.2714 0.0398 0.0774; neighbours 2 V at 1.79–2.15 Å, 2 Mn at 2.19–2.22 Å
Volume 145.7 Å³ per formula unit, formation energy -2.356 eV/atom

### Sr3CaCl4F4
Space group P4mm (No. 99), 12 atoms in the conventional cell
Cell: a = 4.038 Å, c = 13.771 Å
Sr ×1 at 0.0000 0.0000 0.9005; neighbours 4 F at 2.46 Å, 5 Cl at 3.06–3.12 Å
Sr ×1 at 0.5000 0.5000 0.1063; neighbours 4 F at 2.47 Å, 5 Cl at 3.02–3.06 Å
Sr ×1 at 0.5000 0.5000 0.5958; neighbours 4 F at 2.47 Å, 6 Cl at 3.05–3.72 Å
Ca ×1 at 0.0000 0.0000 0.4020; neighbours 4 F at 2.38 Å, 5 Cl at 2.98–3.04 Å
Cl ×1 at 0.0000 0.0000 0.1853; neighbours 1 Ca at 2.98 Å, 4 Sr at 3.06 Å
Cl ×1 at 0.0000 0.0000 0.6736; neighbours 5 Sr at 3.05–3.12 Å
Cl ×1 at 0.5000 0.5000 0.3255; neighbours 2 Sr at 3.02–3.72 Å, 4 Ca at 3.04 Å
Cl ×1 at 0.5000 0.5000 0.8201; neighbours 5 Sr at 3.06–3.09 Å
F ×2 at 0.0000 0.5000 0.0026; neighbours 4 Sr at 2.46 Å
F ×2 at 0.0000 0.5000 0.4929; neighbours 2 Ca at 2.38 Å, 2 Sr at 2.47 Å
Volume 224.5 Å³ per formula unit, formation energy -3.604 eV/atom

### GaH5CAsNO5
Space group P2_1/c (No. 14), 56 atoms in the conventional cell
=====
-- end --

Ian Bell, who owns the sheep, has been tenant Farmer at Tarnhouse Farm, at RSPB Geltsdale since 2016. He and his partner manage a total of 7,000 acres across the two farms, focusing on producing sustainable food in balance with nature, whilst running a viable business alongside protecting and enhancing the land for nature recovery, habitat creation and biodiversity.
Ian said: “I must admit I was sceptical at first as to how our sheep would respond. But this new ‘Nofence’ technology is a game-changer. We want to manage the land to create a mosaic of habitats rich with wildlife and show how nature friendly farming can enrich the landscape.
“Herdwicks are notorious escape artists and certain individuals have a complete disregard for field boundaries, however, we have managed to train the sheep to go exactly where we want them to. The technology appears to be better than a stonewall!”
The ‘Nofence’ collars have been purchased via the North Pennines National Landscape’s Fellfoot Forward Landscape Partnership Scheme, funded by The National Lottery Heritage Fund.
RSPB Geltsdale’s expert conservation team works with farmers, like Ian Bell, and land managers to benefit wildlife on their land and create opportunities for wildlife to flourish in the wider landscape. Ian Bell was also a winner of the inaugural *Farmland Curlew Award in 2023 for his efforts to help protect this endangered species. Through the Curlew LIFE project, launched in October 2020, The RSPB is also working with land managers and farmers across the UK, to help improve habitat and raise awareness of conservation issues facing this rare bird.
If successful it is hoped this sheep grazing concept could also be used on limestone grassland which needs grazing at different times of year, to encourage wildflowers to flourish.